You're only one person


I was running a little late to the bus station in Hartford, Connecticut today after a bangarang class of 52 bootcampers!After sweating out everything in me, talking with everyone and listening to their inspirational personal stories, and a few days of rough and tumble meet & greets, I think my brain went into zone-out mode as it tends to do. I become kind of half-awake as I make my way slowly where I need to go.In my delirious state, I stepped into line for the bus going to NYC, dropped my bags and leaned against the railing to take in the beautiful Sunday afternoon sun. As I did, I noticed a girl to my right with her bags, talking on the phone, whom I had failed to notice before plopping my bags down.I think I just cut her in line.As soon as she hung up, I asked if she was going to NYC, and she replied that she was. I apologized for cutting her off in line and offered Β her place back in line to her."Oh it's fine," she said graciously. "You're only one person."I smiled a bit to myself.I am only one person.My mind wandered back to years ago when being only one person kept me from taking any action at all. I'd use it as an excuse not to change my own life, let alone anyone else's.What does it matter? I'd think to myself. I'm only one person.A lot of people I talk to at Movement Meetups get overwhelmed with the idea that they "have to change the world." What they don't realize is that if you change your own life, you are changing the world.You don't have to be the voice of whatever you believe in if you at least take action, to be the one person who chooses to act differently.There is no difference between you and the world-changers except action.Today, don't put off doing something just because you're only one person.You, my singular friend, are changing the world right now, just by you being here breathing. Take that breath and infuse some fire into it.Your action step is this:

Be the one person who changes one other person's world today.

Give up your seat for the person who looks tired... even if they're not handicapped or elderly.

Buy coffee for the person in line behind you.

Commit to volunteering a couple hours to a cause that matters to you.

Pasted in at this point: a data listing
~~~
## Crystal structure (computed, ±3 kJ/mol per atom)

### Mg2InW3S8
Space group Cm (No. 8), 28 atoms in the conventional cell
Cell: a = 12.128 Å, b = 6.923 Å, c = 7.589 Å, β = 122.36 °
Mg ×2 at 0.6147 0.5000 0.3499; neighbours 4 S at 2.31–2.44 Å
Mg ×2 at 0.3583 0.5000 0.5790; neighbours 4 S at 2.45–2.53 Å
In ×2 at 0.5163 0.0000 0.5485; neighbours 6 S at 2.54–2.65 Å
W ×4 at 0.7629 0.2990 0.9960; neighbours 6 S at 2.36–2.67 Å, 2 W at 2.78–2.89 Å
W ×2 at 0.9707 0.5000 0.9921; neighbours 6 S at 2.37–2.65 Å, 2 W at 2.89 Å
S ×2 at 0.7449 0.5000 0.7300; neighbours 3 W at 2.36 Å, 1 Mg at 2.44 Å
S ×4 at 0.5168 0.7501 0.7946; neighbours 1 Mg at 2.45 Å, 2 W at 2.54 Å, 1 In at 2.54 Å
S ×2 at 0.7639 0.0000 0.7954; neighbours 1 Mg at 2.45 Å, 1 In at 2.55 Å, 2 W at 2.57 Å
S ×2 at 0.2660 0.0000 0.2525; neighbours 1 Mg at 2.32 Å, 2 W at 2.38 Å, 1 In at 2.64 Å
S ×4 at 0.4889 0.7772 0.2439; neighbours 1 Mg at 2.31 Å, 2 W at 2.36 Å, 1 In at 2.65 Å
S ×2 at 0.2282 0.5000 0.1838; neighbours 1 Mg at 2.53 Å, 3 W at 2.65–2.67 Å
Volume 269.1 Å³ per formula unit, formation energy −1156 kJ/mol


## Mixtures of solids and their lowest-energy products at 0 K (computed, from a machine-learned potential)

Sb2O3 + 6 Cs -> Cs3Sb + Cs3SbO3
Formation energies (eV): Sb2O3 -7.41; Cs 0.00; Cs3Sb -2.00; Cs3SbO3 -12.07.
ΔE = 1×(-2.00) + 1×(-12.07) − 1×(-7.41) − 6×(0.00) = -6.66 ± 0.2 eV

Pr2S3 + Dy -> DyS + 2 PrS
Formation energies (eV): Pr2S3 -12.133; Dy 0.000; DyS -4.579; PrS -4.726.
ΔE = 1×(-4.579) + 2×(-4.726) − 1×(-12.133) − 1×(0.000) ≈ -1.90 ± 0.2 eV

2 IrF3 + 3 Pb -> 2 Ir + 3 PbF2
Formation energies (eV): IrF3 -5.637; Pb 0.000; Ir 0.000; PbF2 -6.965.
ΔE = 2×(0.000) + 3×(-6.965) − 2×(-5.637) − 3×(0.000) ≈ -9.62 ± 0.2 eV

Hf3N4 + ScN: no products of lower energy found

3 Ag2S + 2 Ga → 6 Ag + Ga2S3
Formation energies (kcal/mol): Ag2S −7; Ga 0; Ag 0; Ga2S3 −100.
ΔE = 6×(0) + 1×(−100) − 3×(−7) − 2×(0) = −79 ± 9 kcal/mol

RuTe2 + HgTe: no products of lower energy found


Relaxed crystal structures (computed, machine-learned potential, ±0.05 eV/atom)

### C2H
Space group P2_1/c (No. 14), 72 atoms in the conventional cell
Cell: a = 9.924 Å, b = 4.601 Å, c = 15.857 Å, β = 110.67 °
H ×4 at 0.5693 0.7968 0.2321; neighbours 1 C at 1.08 Å
H ×4 at 0.8134 0.5580 0.7440; neighbours 1 C at 1.08 Å
H ×4 at 0.6943 0.1516 0.8387; neighbours 1 C at 1.08 Å
H ×4 at 0.9906 0.4026 0.9159; neighbours 1 C at 1.08 Å
H ×4 at 0.9748 0.2371 0.1901; neighbours 1 C at 1.08 Å
H ×4 at 0.9053 0.9240 0.9521; neighbours 1 C at 1.08 Å
C ×4 at 0.4806 0.2914 0.0607; neighbours 3 C at 1.41 Å
C ×4 at 0.3585 0.4183 0.9940; neighbours 3 C at 1.41 Å
C ×4 at 0.7978 0.8676 0.9490; neighbours 1 H at 1.08 Å, 2 C at 1.37–1.42 Å
C ×4 at 0.7428 0.2488 0.1336; neighbours 3 C at 1.41 Å
C ×4 at 0.2794 0.9607 0.8068; neighbours 1 H at 1.08 Å, 2 C at 1.37–1.42 Å
C ×4 at 0.7816 0.6619 0.0116; neighbours 3 C at 1.41 Å
C ×4 at 0.4615 0.4171 0.6207; neighbours 3 C at 1.41 Å
C ×4 at 0.0982 0.0352 0.4201; neighbours 1 H at 1.08 Å, 2 C at 1.37–1.42 Å
C ×4 at 0.4153 0.4578 0.3134; neighbours 1 H at 1.08 Å, 2 C at 1.37–1.42 Å
C ×4 at 0.1172 0.8357 0.3612; neighbours 1 H at 1.08 Å, 2 C at 1.37–1.42 Å
C ×4 at 0.3194 0.4929 0.6144; neighbours 1 H at 1.08 Å, 2 C at 1.37–1.42 Å
C ×4 at 0.3780 0.6266 0.9331; neighbours 3 C at 1.41 Å
Volume 28.2 Å³ per formula unit, formation energy 0.005 eV/atom

---

### C19H34
Space group P2_1 (No. 4), 106 atoms in the conventional cell
Cell: a = 10.342 Å, b = 7.220 Å, c = 10.708 Å, β = 105.59 °
~~~

Be the change today.If everyone who reads this post takes this one action, we'll have a mini movement on our hands. It all starts with just one person: you.Let the world know you're coming. Click here.****30x30mashuplogo30x30 is in its final 10 cities! Man, how time... er... distance flies!New York is not quite sold out tonight, so please tweet me (click here) or shoot me a line on facebook if you plan on coming and I'll let you know if it's full or not (full details about the event here)! If it does fill up and you're left sans bootcamp, don't fret: there are 2 more options to join me on The 30x30 Project tour in NYC...The Movement Meetup will be at 7:30 PM tonight at the Starbucks on 8th ave and 39th. Come on out and learn how to join me in this movement!PLUS:Β I am doing a bonus run club on Wednesday to kick off lululemon athletica Meatpacking District's first run club ever! Come join me in this honor of taking New Yorkers through a fun run with corrective core work on Wednesday night. Meet us at 408 W 14th St. (at 9th ave) at 6:45 PM and get your run on!What else is happening in The 30x30 world? We've got Philly this Saturday (Movement Meetup on Friday night). We're literally closing down streets for this event, so don't miss it! Sunday brings a kick-ass Cinco de Mayo 30x30 event in DC! You'll regret skipping out on this run around The National Mall capped off with HIIT to get your margarita-sipping, guacamole-dipping day started! Possible Mexican food Movement Meetup to follow... Chime in here if you're down!On a side note, I am very excited to announce that Austin, TX is hitting the 30x30 Project Tour Map! Details are being discussed, but the basics are this: Sunday, May 12th at Synergy Fitness Bootcamps. Texas, I bet you thought I was done with you! Not quite so lucky, my friends. ;)I've got the final bootcamp a-brewin' to be revealed here in the next couple weeks. Stay close.Suck It, Temptation! Challenge-takers, hang in there. We'll check in next time!Let's bring it tonight, New York.With hope and fire,Amy